Material.
<<<
## Crystal structure (calculated, from a machine-learned potential, ±0.7 kcal/mol per atom)

### Nd4B4O11F2
Space group C2/c (No. 15), 84 atoms in the conventional cell
Cell: a = 13.799 Å, b = 4.670 Å, c = 13.856 Å, β = 90.99 °
Nd ×8 at 0.0589 0.5234 0.8706; neighbours 9 O at 2.39–2.78 Å, 1 F at 2.48 Å
Nd ×8 at 0.2789 0.0206 0.8713; neighbours 6 O at 2.34–2.49 Å, 3 F at 2.53–2.83 Å
B ×8 at 0.4076 0.4797 0.7855; neighbours 4 O at 1.41–1.57 Å
B ×8 at 0.0947 0.9508 0.0267; neighbours 3 O at 1.36–1.39 Å
O ×8 at 0.4120 0.3738 0.8926; neighbours 2 B at 1.39–1.57 Å, 2 Nd at 2.48–2.63 Å
O ×8 at 0.1715 0.8162 0.7579; neighbours 1 B at 1.45 Å, 3 Nd at 2.34–2.61 Å
O ×8 at 0.0795 0.6631 0.0367; neighbours 1 B at 1.37 Å, 3 Nd at 2.40–2.48 Å
O ×4 at 0.5000 0.3545 0.7500; neighbours 2 B at 1.49 Å, 2 Nd at 2.41 Å
O ×8 at 0.1128 0.0567 0.9372; neighbours 1 B at 1.36 Å, 3 Nd at 2.48–2.75 Å
O ×8 at 0.4003 0.7799 0.7746; neighbours 1 B at 1.41 Å, 3 Nd at 2.39–2.78 Å
F ×8 at 0.2307 0.5229 0.9255; neighbours 4 Nd at 2.48–2.83 Å
Volume 223.2 Å³ per formula unit, formation energy -1689 kcal/mol
>>>

Request.
Write out the line before this that has "0.1128 0.0567".

Reply.
O ×8 at 0.1128 0.0567 0.9372; neighbours 1 B at 1.36 Å, 3 Nd at 2.48–2.75 Å